Material.
=====
## Proton affinities, calculated (isolated molecules, 298.15 K, ±3 kJ/mol)

### O=[N+]([O-])c1cccc(S(=O)(=O)NCC(F)(F)F)c1

ion formed: atom | proton affinity (kJ/mol)
- O=[N+]([O-])c1cccc(S(=O)(=[OH+])NCC(F)(F)F)c1: O | 777

### COc1ccncc1C(C)(C)C

- COc1cc[nH+]cc1C(C)(C)C: N | 982
- C[OH+]c1ccncc1C(C)(C)C: O | 771
=====

Request.
One line further up contains "### O=[N+]([O-])c1cccc(S". Quote it in full.

Reply.
### O=[N+]([O-])c1cccc(S(=O)(=O)NCC(F)(F)F)c1

“Web” Category

Design Products As a User

When Apple announced the iPhone in 2007, they presented it as a device that did three things: made calls, played music and video, and browsed the web. When I saw the announcement, I knew that day that I had to have one when it was released.

That wasn’t because I was an Apple geek (although I certainly was). It was because I immediately knew what it did and what it would do for me. It would do what I’d tried to do with a PocketPC for a couple years—put the web, my contacts and calendar in my pocket, wherever I am—and combine my phone and iPod into a single device that is superior to them at their intended function. I knew it because that’s how Apple presented it. They presented it as a device that did those three things.

They could have presented it as a technological marvel, a device that combines a high-resolution multitouch screen, fast mobile processor, cell and WiFi radios, and proximity, ambient light and accelerometer sensors into a handheld device with desktop-breed software and surprisingly-good battery life, a PC in your pocket. But they didn’t; rather, they presented it in terms of what it did for users and what they would find useful about it.

This isn’t important just for presenting the iPhone, however; of course, doing so made it immediately intelligible to me and many others, even those for whom the technology underneath it is closer to magic than science. They presented it from the user’s perspective, rather than from the creator’s, and showed what role it could play in our own lives, rather than make the viewer do that translation on their own. That’s an important lesson for how to market a product, but I think what’s even more important is that this focus on what it does for the user didn’t start at Apple when they began creating the presentation to introduce the iPhone—it began all the way at the beginning of the project itself. They envisioned and designed the product as a user, rather than as a designer or engineer.

What this means is starting with a problem or unfulfilled need that people have, something that, if it were improved, would make people’s lives better in some way. Then, you must understand precisely what that problem is, what the person really wants, and what the underlying causes of it are. Only then will you start designing a product or service. By doing so, the entire product creation process—from generating ideas (“ideation,” a word I loathe) to packaging and delivering it to customers—is within the context of solving a concrete problem. Every design and engineering decision made happens within it, and there is a built-in decision process for whether to add or remove something, and metric for how well each part succeeds: does it better solve the problem for the user?

This goes beyond “empathizing” with users.1 Instead, it means thinking as a user, from beginning to end, and using that perspective to decide what you should or shouldn’t do, and what your product or service should or shouldn’t be.

Apple does this better than any other company, and that’s the case in part because they are ruthlessly focused on it. One of Jobs’s more well-known sayings is that he is as proud of the products they didn’t ship as the ones they have shipped. This line is held up as a reminder that to do great work, companies must focus. But focus on what? This provides us with an answer: focus on what will do the most good for users. All decisions flow from that.

  1. “Empathize with your users” has always seemed rather disgusting a concept to me—it shouldn’t be some great insight to empathize with your users, and in fact, it sounds clinically calculating to me: empathize with your users and you will have more success! Empathy—understanding the feelings of others and caring for them—should be the starting point for all businesses rather than something to bolt on in order to increase sales. []
April 3rd, 2013

Urban TxT’s LA Hacker Space

Urban TxT is an L.A.-based group that introduces Los Angeles high school students to web and software development, and to the process of coming up with an idea for a product, designing it and building it. The group is doing fantastic work, and I’ve been lucky enough to help start a short iOS development course for their students. It’s a wonderful group.

The group and their students have a big idea for how to make L.A. a great place for youth (and people of all ages) to learn how to build things and to work on their own projects: they want to create a “hacker space” that’s open at all times for people to work and learn from others:

Imagine what life could be like if a teen in South Los Angeles could see more computers than liquor stores while walking home from school. Imagine if South LA did not have the highest unemployment rate in the city but instead produced the highest number of tech pioneers in the country. URBAN Teens eXploring Technology (URBAN TxT), a local nonprofit with a city-wide focus, seeks to accomplish that by building a technology innovation center in one of the most underinvested areas in the city. URBAN TxT will build a “hacker space” – a space with technology equipment and an open-door policy for everyone who wants to express creativity, address social issues through computer programing, and innovate through collaboration.

They’re competing for a grant from the Goldhirsh Foundation to make this a reality. I think it’s not only a wonderful idea, one that would benefit a lot of people, but the kind of idea that can improve how our staid and ineffective education system works—and make it more engaging and more transformative for students.

Watch the video they’ve made about their vision, and if you think it’s a good idea too, you can help them out by leaving a comment showing your support (or, even better, with your own ideas for the project). They’re doing fantastic work, and I think they deserve all of our support. Let’s help make this happen.

April 1st, 2013

The Pebble as Model A

Stephen Hackett:

The Pebble is like the Model A. When people looked at the Model A, some realized it was the future, and that one day, everyone would drive one. Others thought Henry Ford was off his rocker and that his invention was a one-off that wouldn’t ever go anywhere.

Good analogy.

March 29th, 2013

Simplicity, Ingenuity and Gumption

Patrick Rhone:

I’ve started to notice a trend with the apps that garner my personal praise. Some traits that they almost always share.

Simplicity, ingenuity and gumption. I love that. Very good way to summarize what good design is.

March 29th, 2013

Sean Sperte On #hashtags

Sean Sperte wrote a short, but very good, piece on hashtags. Here’s one part that stuck out to me:

Hashtags do have great potential. Even in their most basic form – for taxonomy – hashtags can trump inferral through machines. No one knows better what they’re saying than the person saying it.

So, so right. One of Cheddar’s features that seemed immediately obvious to me after seeing it, but had never even entered my mind beforehand, was categorizing tasks using hashtags within the task itself. Then, to see tasks with a certain hashtag, you just tap one of the hashtags. It’s instant categorization that somehow feels both quicker and more natural than managing a categories list and choosing one from a drop-down menu.

That’s one small example, but Sean’s right that it could provide much more accurate taxonomy for virtually all forms of text (or anything, really) with very little effort from users themselves.

March 28th, 2013

Google Introduces Same-Day Shopping

Google introduced a same-day shopping service called Shopping Express. Here’s John Gruber’s take:

This, from the company that shitcanned Google Reader because they wanted to “focus”.

Hard to disagree. And undermines much of what I wrote last week about Google. And by “undermine,” I mean “make completely wrong.”

March 28th, 2013

Why Developers Shouldn’t Use iCloud Syncing

Brent Simmons on why you shouldn’t use iCloud, even if it worked without issue:

Here’s the thing: half the mobile revolution is about designing and building apps for smartphones and tablets.

The other half is about writing the web services that power those apps.

How comfortable are you with outsourcing half your app to another company? The answer should be: not at all comfortable.

That’s right, and his other arguments (which are similar to the ones I made last year) are convincing, too.

iCloud is limiting, and building your own service allows you to provide more services. All true, but sometimes, all we want is for our data to follow us around to each device we use. With Quotebook, for example, I don’t really want unique social features that they could only build with a custom sync service—I just want all of my quotes on my iPhone and iPad, and I want to be able to add them from any of my devices.

In cases like Quotebook, it’s still possible that iCloud isn’t the right answer, because there’s no way for them to build a web application on top of iCloud. But that doesn’t mean they should have to write their own sync service. We should, ideally, be able to build on top of existing sync solutions, and write our own only if it’s truly necessary. I don’t think it’s good for the future of mobile computing if everyone is effectively required to write their own sync service. The number of devices people use is getting larger, but syncing data across them is still a difficult task. The goal should be to solve much of it for people.

March 27th, 2013

Nasty Gal

Nasty Gal:

In 2006, Ms. Amoruso was a 22-year-old community college dropout, living in her step-aunt’s cottage, working at an art school checking student IDs for $13 an hour. Then she started a side project, Nasty Gal, an eBay page that sold vintage women’s clothing.

Last year, Nasty Gal sold nearly $100 million of clothing and accessories — profitably.

Great story. There’s a lot to learn from what Amoruso’s done.

March 25th, 2013

Black Pixel Talks NetNewsWire

Black Pixel said a little about what’s happening with NetNewsWire. The good news: they’re developing new Mac and iOS versions. The bad news:

As far as sync is concerned, we knew we would likely need an alternative to Google Reader as early as last year. At the time, the option that seemed to make the most sense was to embrace iCloud and Core Data as the new sync solution of choice. We spent a considerable amount of time on this effort, but iCloud and Core Data syncing had issues that we simply could not resolve.

Ugh. As Steve Streza said on Twitter, if they can’t get it to work—a team of incredibly talented people—who can?

I really hope Apple’s working to fix iCloud’s issues. It needs to work, both for developers and for Apple.

March 20th, 2013


John Siracusa:

Google’s present position looks weak, but it has two big trump cards. First, Google has proven to be one of the few companies capable of creating, popularizing, and supporting a platform. Despite all the skinning and branding by handset makers, Google is still the driving force behind Android. This power can only be negated by another company that’s willing and able to match Google’s Android efforts on all fronts: OS development, app store, developer tools, evangelism, the works. That’s a tall order.

And they’re getting pretty good at hardware, too. Great piece—make sure you read it.

Apple’s biggest weakness right now is web services. Is Apple getting better at it faster than Google is getting better at hardware, as they move toward a more integrated approach? I don’t think so.

March 19th, 2013

Reader and Google’s New Integrated Strategy

Last week, Google announced they are shutting down Reader. Many people were upset by the move, especially because so many of us depend on Reader for reading RSS feeds even if we don’t directly use it. I’ve settled into using NetNewsWire on my Mac (which I have for years) and Reeder on my iPad and iPhone, and this set up has worked very well for a long time. It certainly is a pain to figure out a new workflow.

Some, though, have suggested that Google could charge for Reader or for developer access to its (private, undocumented) API if they really wanted to, so this is more evidence that Google believes so much in free-with-advertising they’d rather forego that revenue and kill the service than keep it around and charge.

I think that’s a misread of the situation. First, Reader was released during a very different part of Google’s history. In 2005, Google experimented with many different services that didn’t necessarily fit an obvious plan; instead, the strategy seemed to be to plant many different seeds, see which ones grew, which ones sprouted beautiful flowers, and which ones didn’t. And even within that environment, Google’s leadership was apparently unsure about Reader from the very beginning. I believe, then, that Google’s mistake was in releasing a product they cared little about, and for refusing to develop it into something more that could contribute to Google’s top and bottom lines. One of Google Reader’s creators, Chris Wetherell, wrote in 2011 that Google was ignoring many opportunities with Reader; specifically, it was a direct publishing mechanism from content creator and audience, and a huge opportunity to direct it toward information junkies (journalists, etc). The opportunity was there, but Google didn’t take it.

That’s a smart criticism, but it’s different than criticizing Google for shutting down Reader. Since Larry Page took over the company two years ago, Google has revamped their products to form a cohesive whole, largely in orbit around Google+, and have eliminated products, projects and teams that don’t fit their new focused strategy. Google’s management team apparently doesn’t believe that Reader is a part of that, and that seems more than valid to me; a pure RSS reader (which is, more or less, what Reader is) doesn’t have much opportunity, whether it’s monetized through a developer API or not (and, to be clear, there’s not much money there anyway). So they cut it, so they can focus their time and resources on projects they believe are important to Google’s future. That’s the right move.

I think this is a tiny part of a much larger movement within Google to follow a more integrated approach with their products. Until 2012 or so, Google used Android as a means to control the mobile market and to commoditize hardware, which together would make Google the dominant company in mobile and put them in position to make it their next big revenue source through advertising. This hasn’t been successful, though. Google makes relatively little from Android while one company—Samsung—makes more operating income from Android than Google as a whole. Think about that! Google is doing the hard work of developing the operating system and applications, but Samsung is capturing all of the revenue and income. Google’s Android strategy failed.

I believe that Google is streamlining and re-focusing its products around Google+ so they can create integrated products. Rather than just create Nexus devices (manufactured by other companies) that have been little more than reference designs, Google instead intends to combine Android/Chrome, their services (Gmail, Maps, Google Now, Google+, et al) with their new-found ability to create great hardware, and create first-class computing devices. Phones, tablets, notebooks, and wearable computing, all designed by Google, under the Google name and sold by Google.

This makes a lot of sense. Not only can Google create better products by doing so, and better push the bounds of the technology industry, but this also answers how they’re going to make money from Android: sell devices. Everyone is better off. Except, of course, for Google’s “partners” on Android. Samsung certainly isn’t, but HTC and the many others that make Android-based phones will be hurt as well. Perhaps Samsung will decide (or already intends to) fork Android and develop their own platform, but I don’t think that really hurts Google at all; Google already receives basically zero benefit from Samsung’s use of Android, so making and selling their own hardware and losing Samsung in the process seems like a worthwhile trade to me.

I want to say, too, that I not only think this is exactly the right thing for Google to do, but it’s exciting that they are. This embraces what makes Google great—their obsession with pushing the bounds of what’s possible in ways that are useful to everyone—but does so with a bring-it-to-market focus. This isn’t the old days of forever “betas” that we are used to; I don’t think it’s any accident that we’ve been hearing so much of Google’s X lab recently, considering that in years past, all of Google was effectively a lab.

Google’s undergoing a transformation before our eyes, and I love where it’s headed. I’ve been quite critical of Google Glass, but it’s part of a much bigger change at Google that I think is not only necessary but positive.

March 18th, 2013

Here Comes Basil 1.5

For the past few months, I’ve been working on a big update to Basil. It’s probably large enough to call it a 2.0, but I’m going with 1.5. There are a number of features I think you are going to love, but the big one is photos. Photos for recipes from the web, photos for your own recipes, browsing through your recipe’s photos—it’s all there, and it turns Basil into an entirely new app. It’s awesome to be able to look through your recipes and browse their photos to see what you want to cook, especially when they’re photos you’ve taken.

The release is coming soon, and I am beyond excited. To be notified the second it’s out, you can sign up here.

I have another announcement, too. I’m going to do something a little special for this release. Signing up there will also give you the chance to win a Baratza Virtuoso coffee grinder and a few bags of fantastic coffee courtesy of Tonx!

It’s hard to go wrong with that combination, whether you’re already a, uh, coffee enthusiast, or are just starting. I hope you are all excited for the new version of Basil and for the chance to get a Baratza grinder and Tonx coffee!

March 12th, 2013

Philips hue API

Philips released an API and iOS SDK for its Hue lighting system.

I love the future, where even lights have an API.

March 11th, 2013

Still Abiding After 15 Years

The Big Lebowski was released 15 years ago today. Ashley Fetters has an… interesting take on its legacy:

Over the last 15 years, the Coen brothers’ oddball noir-Western-surrealist comedy about one man’s complicated quest to get his rug replaced after a mistaken hitman pees on it hasn’t just become a cult classic—it’s become something closer to an actual cult. Not only has it launched at least one known, priest-ordaining faith; it’s also become a field of study for religion and mythology scholars, too. In other words, some seek meaning in the movie, while others find meaning, and meaningful fellowship, because of it.

That’s just, like, your opinion, man.

March 6th, 2013

Some of Your Best Ideas Are Someone Else’s

Matt Bischoff while explaining the origins for Quotebook:

Some great ideas come from other people who don’t have the time to expertise to build them.

Which is also why the initial idea isn’t worth very much on its own. It’s only worth something when it finds its way into the right person’s head—who knows how to cultivate it, develop it, iterate on it, build it—and has enough patience and drive to follow through.

(Via Marcelo Somers.)

February 28th, 2013